Doctor Who: Fugitive of the Judoon ★★★★★
Enthralling times as Captain Jack returns and the Doctor discovers a mysterious other self (the excellent Jo Martin)

“Let me take it from the top. Hello, I’m the Doctor” – the Doctor
Story 291
Series 12 – Episode 5
“Space rhino” law enforcers, the Judoon, storm modern-day Gloucester looking for a mysterious fugitive. They home in on Ruth and Lee Clayton, a seemingly innocent couple who are harbouring a secret and have been in hiding for decades. After Lee is executed, it becomes clear that Ruth is the Judoon target. The Doctor helps her flee to a lighthouse, where she discovers another police box buried in the grounds. Ruth is a previously unknown version of the Doctor, whose identity was cloaked by a chameleon arch. Together they face off the Judoon, but what does this all mean for the two Doctors’ timeline? Meanwhile, Graham, Yaz and Ryan are abducted by Captain Jack, who has a warning for his old friend: “Beware the lone Cyberman.”
First UK broadcast
Sunday 26 January 2020
The Doctor – Jodie Whittaker
Ruth Clayton/The Doctor – Jo Martin
Graham O’Brien – Bradley Walsh
Ryan Sinclair – Tosin Cole
Yasmin Khan – Mandip Gill
Lee Clayton – Neil Stuke
Gat – Ritu Arya
Judoon Captain (Pol-Kon-Don) – Paul Kasey
All Ears Allan – Michael Begley
Marcia – Judith Street
Tourist – Katie Luckins
Judoon Captain voice – Nick Briggs
Unrelated to the text above, calculated results:
=====
Relaxed molecules: calculated positions (Å); atoms in the order of the SMILES, hydrogens last

{"atoms": ["O", "C", "O", "C", "C", "C", "C", "C", "C", "O", "H", "H", "H", "H", "H", "H", "H", "H", "H", "H", "H", "H"],
 "positions": [[-2.334, -0.25, 1.141], [-1.603, -1.21, 1.153], [-2.053, -2.451, 1.421], [-0.127, -1.198, 0.879], [0.433, 0.202, 0.754], [1.928, 0.361, 0.401], [1.551, 1.601, -0.441], [0.088, 1.098, -0.466], [-0.223, 0.36, -1.749], [-1.453, -0.344, -1.713], [-3.006, -2.371, 1.556], [0.03, -1.777, -0.032], [0.371, -1.743, 1.684], [0.21, 0.762, 1.662], [2.625, 0.497, 1.223], [2.278, -0.459, -0.226], [2.043, 1.721, -1.406], [1.654, 2.523, 0.126], [-0.686, 1.844, -0.283], [0.55, -0.383, -1.964], [-0.219, 1.078, -2.577], [-2.058, 0.143, -1.147]]}

Bonds of each atom but hydrogen, with their lengths:
O1: C2 1.207
C2: O1 1.207, O3 1.347, C4 1.501
O3: C2 1.347, H11 0.966
C4: C2 1.501, C5 1.513, H12 1.091, H13 1.092
C5: C4 1.513, C6 1.544, C8 1.552, H14 1.090
C6: C5 1.544, C7 1.546, H15 1.086, H16 1.090
C7: C6 1.546, C8 1.547, H17 1.090, H18 1.087
C8: C5 1.552, C7 1.547, C9 1.512, H19 1.090
C9: C8 1.512, O10 1.418, H20 1.094, H21 1.096
O10: C9 1.418, H22 0.961

Double bond: O1=C2

SMILES: O=C(O)C[C@H]1CC[C@H]1CO

---

{"atoms": ["C", "C", "C", "C", "C", "C", "N", "N", "C", "C", "H", "H", "H", "H", "H", "H", "H", "H", "H", "H", "H", "H", "H", "H", "H", "H"],
 "positions": [[-2.295, 1.363, -2.605], [-1.925, 1.643, -1.492], [-1.439, 1.963, -0.151], [-0.092, 1.297, 0.153], [-0.168, -0.231, 0.19], [-0.784, -0.73, 1.491], [-1.003, -2.167, 1.402], [1.115, -0.91, -0.036], [2.209, -0.391, 0.765], [1.482, -0.929, -1.439], [-2.634, 1.121, -3.581], [-1.339, 3.046, -0.063], [-2.188, 1.659, 0.581], [0.276, 1.676, 1.11], [0.623, 1.611, -0.61], [-0.822, -0.566, -0.619], [-1.746, -0.238, 1.639], [-0.141, -0.43, 2.329], [-1.277, -2.548, 2.296], [-0.128, -2.6, 1.132], [2.525, 0.619, 0.467], [1.934, -0.367, 1.818], [3.068, -1.052, 0.659], [1.684, 0.071, -1.851], [0.681, -1.382, -2.021], [2.383, -1.528, -1.566]]}

Bonds of each atom but hydrogen, with their lengths:
C1: C2 1.206, H11 1.061
C2: C1 1.206, C3 1.462
C3: C2 1.462, C4 1.533, H12 1.091, H13 1.091
C4: C3 1.533, C5 1.530, H14 1.093, H15 1.092
C5: C4 1.530, C6 1.524, N8 1.469, H16 1.093
C6: C5 1.524, N7 1.456, H17 1.091, H18 1.098
N7: C6 1.456, H19 1.010, H20 1.013
N8: C5 1.469, C9 1.452, C10 1.450
C9: N8 1.452, H21 1.099, H22 1.089, H23 1.089
C10: N8 1.450, H24 1.100, H25 1.089, H26 1.089

Triple bond: C1#C2

SMILES: C#CCC[C@H](CN)N(C)C
=====
Judoon – Simon Carew, Richard Highgate, Richard Price, Matthew Rohman
Writers – Vinay Patel, Chris Chibnall
Director – Nida Manzoor
Series producer – Nikki Wilson
Music – Segun Akinola
Designer – Dafydd Shurmer
Executive producers – Chris Chibnall, Matt Strevens
RT review by Patrick Mulkern
“AND YOU WON’T BELIEVE WHAT HAPPENS THIS WEEK” … Well, yes, I would actually. That Doctor Who tagline was flashed up on telly and all over social media in the days before transmission. Gawd, was that the best you could do, BBC!? When your ratings are dipping, don’t dangle invisible carrots. Put your wares in the bloomin’ window. Or at least some of them.
Keep your exciting new/old Doctor under wraps by all means (more of her later) but flash Jack. That would have had the blue-rinse brigade tuning in, at least. Anyway, Captain Jack Harkness is back. Whoop-dee-doo! I can’t say I find his return particularly unbelievable. Surprising, perhaps, that the writers (Vinay Patel and, more so, Whorunner Chris Chibnall) deemed this undying yet moribund character worth reviving.
Jack was a saucy beggar when he arrived in 2005, pansexing up the tail end of Christopher Eccleston’s tenure. He last appeared in Doctor Who ten years ago, but had already become tiresome from over-exposure in the turgid Torchwood. Mercifully, the spin-off expired in 2011, and Jack simply was not needed in Doctor Who. He’d been outclassed by another, superior pansexual vagabond with a vortex-jumping wristband – River Song.
The role Jack plays in Fugitive of the Judoon could well have been taken by River and is bizarrely tangential. He has no interaction with the Doctor, though he plants a delicious smacker on Graham’s lips in a moment of mistaken identity. Jack’s dramatic purpose is to abduct Graham, Ryan and Yaz and stop them clogging the Doctor’s journey of self-discovery; and to drop another opaque warning (“Beware the lone Cyberman”) into the season arc.
I don’t mean to sound down on Jack. I like John Barrowman. In person, he’s a charmer. We met long ago over a supper of cold meats in the Albany. That is not a euphemism (the Albany is an upper-crust residence off London’s Piccadilly). He’s a hugely talented actor and entertainer, terrific in West End shows I’ve enjoyed and on Broadway in the Sondheim revue Putting It Together 20 years ago. Remarkably well preserved, Barrowman has gamely kept puffing at the cinders of Torchwood for a decade. He deserves this reward, bringing much fun and vitality to the episode, and surely Jack will be back before long.
The Judoon. No Bo Ko! Another return from the Russell T Davies era that few demanded. Yo Wo Doh! The rhino-headed law enforcers are thunderbores – Toh Bo Zzzo! – and have popped up several times, fleetingly, since their debut in the David Tennant episode Smith and Jones. Way back in 2007. Fo Ko Ho! That is a long time ago… I’d only recently re-joined Radio Times and I remember an excited Edward Russell, the Who brand manager, rocking up to BBC Woodlands (RT has changed address twice since then) with the first DVDs of series three. A group of us piled into TV editor Alison Graham’s office to watch Martha Jones’s debut. On the Moon. With the Judoon.
So far, so “fan-pleasing” – if Jack and the Judoon float your boat. What with the Master, Gallifrey and random Time Lords aboard, series 12 is a vortex-jump away from Jodie Whittaker’s first. In 2018, Chris Chibnall’s clear-the-decks approach seemed salutary but it didn’t set the cosmos alight with its novelties. Given the right approach, I see little wrong in being “fan-pleasing”. But then I am a fan and I like to be pleased.
Such is Chibnall’s heart that he goes one further from “fan-pleasing” to “fan-honouring”. In the credits, he’s named the Judoon captain “Pol-Kon-Don” after a Doctor Who fan who died last year. Paul Condon. I don’t recall meeting him, although I know he was a close pal of several friends of mine, so this is a very lovely act. Not a first. Steven Moffat named a teacher Tom in The Day of the Doctor after Tom Spilsbury, the lovely long-time editor of Doctor Who Magazine. And shortly before that Mark Gatiss gave a nod to one of his mates in The Crimson Horror. And maybe tonight’s Ruth Clayton is named after Spilsbury’s predecessor at DWM, Clayton Hickman. I’d like to think so.
Apart from the fact that it’s told at quite a lick and is gorgeously directed by Nida Manzoor (especially at Gloucester Cathedral and that lighthouse), I love the playfulness of Fugitive of the Judoon. The boldness with which Chibnall throws another giant spanner into Doctor Who mythology. The reveal of the buried police box… the realisation that an ordinary Gloucester couple, Ruth and Lee, are in fact another Doctor and her companion… all majestically handled. A retro “white” Tardis is always a joy to see. I love when clues are hidden in plain sight. The episode starts with tell-tale close-ups: a timepiece, a wristwatch hitting eight, Ruth’s mystified eyes, her hexagonal mirror, her police box-like windows… I’m amused that our current Doctor is as flummoxed as the viewers. “Is there even a word for how dumb you are?” says the new/old Doctor.
Great to see Neil Stuke (one of my late father’s favourite actors) as the secretive Lee but, well, a huge welcome to Doctor Who, Jo Martin. Two excellent, very different, strong performances in the space of 50 minutes. I am kind of chuckling at the image of any racists out there spitting feathers that at last we have a black Doctor. And any misogynists choking over the sight of two female Doctors on screen. Oh yes, and this new one is not only a second female Doctor but, mind-bendingly, also now the first female Doctor, somehow predating Jodie Whittaker’s. Haha! Many fans will be declenching their sphincters trying to bash this mystery woman somewhere, somehow, into the programme’s timeline and sprawling continuity.
For me, it’s up there with the divine intervention of John Hurt as the War Doctor in the 50th anniversary; and all the previously unknown Doctors we glimpsed in The Brain of Morbius in 1976. That’s a thrill I remember to this day. For now, let’s enjoy what this portends…

The BBC was wrong. I DO BELIEVE. And this could be the revival the programme desperately needed.
(If we were awarding out of ten, this would be a nine; but I’m not feeling stingy so this is getting an RT top mark of ★★★★★.)